1. I see every mother's tears flow without delay
Yet no mother of sorrow weeps as she did when her tears flowed
Unrelated to the piece above, numbers from a calculation:
/*
Relaxed crystal structures (computed, machine-learned potential, ±1.2 kcal/mol per atom)

KFeCPO7
Space group P-1 (No. 2), 22 atoms in the conventional cell
Cell: a = 4.891 Å, b = 6.257 Å, c = 9.348 Å, α = 86.32 °, β = 80.42 °, γ = 86.17 °
K ×2; neighbours 10 O at 2.83–3.26 Å
Fe ×2; neighbours 6 O at 1.85–2.03 Å
P ×2; neighbours 4 O at 1.52–1.55 Å
C ×2; neighbours 3 O at 1.22–1.31 Å
O ×2; neighbours 1 C at 1.22 Å, 2 K at 2.83–2.92 Å
O ×2; neighbours 1 C at 1.31 Å, 1 Fe at 1.98 Å, 2 K at 3.01–3.24 Å
O ×2; neighbours 1 C at 1.31 Å, 1 Fe at 1.94 Å, 1 K at 3.26 Å
O ×2; neighbours 1 P at 1.52 Å, 1 Fe at 2.03 Å, 2 K at 2.85–2.94 Å
O ×2; neighbours 1 P at 1.52 Å, 1 Fe at 1.98 Å, 1 K at 2.85 Å
O ×2; neighbours 1 P at 1.54 Å, 1 Fe at 1.85 Å, 1 K at 3.13 Å
O ×2; neighbours 1 P at 1.55 Å, 1 Fe at 1.87 Å, 1 K at 2.91 Å
Volume 140.5 Å³ per formula unit, formation energy −482 kcal/mol

K3FeCPO7
Space group P-1 (No. 2), 26 atoms in the conventional cell
Cell: a = 5.570 Å, b = 6.880 Å, c = 9.387 Å, α = 92.30 °, β = 90.35 °, γ = 90.17 °
K ×2; neighbours 8 O at 2.67–3.51 Å
K ×2; neighbours 9 O at 2.71–3.31 Å
K ×2; neighbours 9 O at 2.71–3.21 Å
Fe ×2; neighbours 6 O at 1.99–2.23 Å
P ×2; neighbours 4 O at 1.53–1.55 Å
C ×2; neighbours 3 O at 1.28–1.30 Å
O ×2; neighbours 1 C at 1.28 Å, 5 K at 2.76–3.11 Å
O ×2; neighbours 1 C at 1.29 Å, 1 Fe at 2.23 Å, 3 K at 2.67–2.77 Å
O ×2; neighbours 1 C at 1.30 Å, 1 Fe at 2.15 Å, 4 K at 2.68–3.51 Å
O ×2; neighbours 1 P at 1.53 Å, 1 Fe at 2.06 Å, 4 K at 2.71–3.31 Å
O ×2; neighbours 1 P at 1.55 Å, 1 Fe at 1.99 Å, 4 K at 2.84–3.05 Å
O ×2; neighbours 1 P at 1.54 Å, 1 Fe at 2.19 Å, 3 K at 2.70–2.85 Å
O ×2; neighbours 1 P at 1.54 Å, 1 Fe at 2.23 Å, 3 K at 2.68–2.84 Å
Volume 179.7 Å³ per formula unit, formation energy −655 kcal/mol

La2Fe2Si2C
Space group C2/m (No. 12), 14 atoms in the conventional cell
Cell: a = 10.988 Å, b = 4.043 Å, c = 7.099 Å, β = 128.35 °
La ×4; neighbours 2 C at 2.71 Å, 6 Si at 3.08–3.53 Å, 6 Fe at 3.13–3.42 Å, 6 La at 3.61–4.04 Å
Fe ×4; neighbours 1 C at 1.82 Å, 3 Si at 2.32 Å, 2 Fe at 2.98 Å, 6 La at 3.13–3.42 Å
Si ×4; neighbours 3 Fe at 2.32 Å, 6 La at 3.08–3.53 Å
C ×2; neighbours 2 Fe at 1.82 Å, 4 La at 2.71 Å
Volume 123.7 Å³ per formula unit, formation energy −93 kcal/mol

Li12MnFe3C4P4O28
Space group Pm (No. 6), 52 atoms in the conventional cell
Cell: a = 8.457 Å, b = 6.354 Å, c = 9.831 Å, β = 96.78 °
Li ×1; neighbours 4 O at 1.85–2.10 Å
Li ×1; neighbours 4 O at 1.85–2.12 Å
Li ×2; neighbours 5 O at 2.09–2.18 Å
Li ×2; neighbours 5 O at 2.09–2.18 Å
Li ×2; neighbours 5 O at 2.09–2.18 Å
Li ×2; neighbours 5 O at 2.09–2.19 Å
Li ×1; neighbours 4 O at 1.86–2.10 Å
Li ×1; neighbours 4 O at 1.86–2.08 Å
Mn ×1; neighbours 6 O at 2.04–2.37 Å
Fe ×1; neighbours 6 O at 2.01–2.27 Å
Fe ×1; neighbours 6 O at 2.01–2.28 Å
Fe ×1; neighbours 6 O at 2.01–2.26 Å
P ×1; neighbours 4 O at 1.51–1.54 Å
P ×1; neighbours 4 O at 1.52–1.54 Å
P ×1; neighbours 4 O at 1.51–1.55 Å
P ×1; neighbours 4 O at 1.52–1.55 Å
C ×1; neighbours 3 O at 1.28–1.30 Å
C ×1; neighbours 3 O at 1.27–1.30 Å
C ×1; neighbours 3 O at 1.28–1.29 Å
C ×1; neighbours 3 O at 1.27–1.30 Å
O ×1; neighbours 1 C at 1.28 Å, 1 Li at 1.86 Å, 1 Fe at 2.27 Å
O ×1; neighbours 1 C at 1.28 Å, 3 Li at 1.95–2.11 Å
O ×1; neighbours 1 C at 1.27 Å, 1 Li at 1.86 Å, 1 Fe at 2.28 Å
O ×1; neighbours 1 C at 1.30 Å, 2 Li at 2.13 Å, 1 Fe at 2.20 Å
O ×1; neighbours 1 C at 1.29 Å, 3 Li at 1.95–2.09 Å
O ×1; neighbours 1 C at 1.30 Å, 2 Li at 2.13 Å, 1 Fe at 2.19 Å
*/
(end of the data)
١. أَرى كُلَّ أُمٍّ عُبرُها غَيرُ مُبطِئٍ
وَما أُمُّ دَفرٍ بِالَّتي بانَ عُبرُها
2. It is the soul that yearns for spaciousness in every abode
So how must it feel when its grave on earth grows narrow?
٢. هِيَ النَفسُ تَهوى الرُحبَ في كُلِّ مَنزِلٍ
فَكَيفَ بِها إِن ضاقَ في الأَرضِ قَبرُها
3. The last covenant between me and my people was the day
When the Saffron's coarseness caused me to dislike its petals
٣. وَآخِرُ عَهدِ القَومِ بي يَومَ تَنطَوي
عَلَيَّ جَرورُ الوَردِ يُكرَهُ زَبرُها
4. Can one who is withered hope for the greenness of garments
When their inner dust has shredded and torn their stitches?
٤. فَهَل يَرتَجي خُضرَ المَلابِسِ ظاعِنٌ
وَقَد مُزِّقَت في باطِنِ التُربِ غُبرُها
5. Much news has reached me, its sorrows manifold,
With ways to people too painful for them to bear
٥. أَتَتنِيَ أَنباءٌ كَثيرٌ شُجونُها
لَها طُرُقٌ أَعيا عَلى الناسِ خُبرُها
6. Beneath it bows the obstinacy of Christians and refuge of Magi
And the judges of Jews and their priests
٦. هَفا دونَها قَسُّ النَصارى وَموبَذُ ال
مَجوسِ وَدَيّانُ اليَهودِ وَحَبرُها
7. And they wrote down false narratives in books
Truly their pages and ink have been lost
٧. وَخَطّوا أَحاديثاً لَهُم في صَحائِفٍ
لَقَد ضاعَت الأَوراقُ فيها وَحِبرُها
8. The sects differed over the legacy of decay
And that is an ocean whose limits cannot be known
٨. تَخالَفَتِ الأَشياعُ في عُقَبِ الرَدى
وَتِلكَ بِحارٌ لَيسَ يُدرَكُ عِبرُها
9. And it was said people's souls have the power to act
While others said: "Nay, their compulsion is manifest"
٩. وَقيلَ نُفوسُ الناسِ تَسطيعُ فِعلَها
وَقالَ رِجالٌ بَل تَبَيَّنَ جَبرُها
10. Had our bodies been made of solid rock
Scant would be their patience toward the strikes of calamity
١٠. وَلَو خُلِقَت أَجسادُنا مِن صَبارَةٍ
لَقَلَّ عَلى كَرِّ الحَوادِثِ صَبرُها
11. A wounded month comes to you after its sickness
And its lyre after the death-rattle and its burial shroud
١١. يَجيئُكَ شَهراً ناجِرٍ بَعدَ قَرِّها
Relaxed crystal structure (calculated, machine-learned potential, ±0.03 eV/atom)

Li4SrCo4La15O32
Space group C2 (No. 5), 112 atoms in the conventional cell
Cell: a = 11.904 Å, b = 12.560 Å, c = 10.637 Å, β = 116.54 °
Sr ×2 at 0.0000 0.6130 0.0000; neighbours 9 O at 2.57–2.87 Å
Li ×4 at 0.7500 0.7485 0.3753; neighbours 6 O at 1.90–2.30 Å
Li ×4 at 0.7508 0.7463 0.8750; neighbours 6 O at 1.90–2.32 Å
La ×4 at 0.5003 0.6125 0.7484; neighbours 9 O at 2.50–2.71 Å
La ×4 at 0.4998 0.8871 0.2516; neighbours 9 O at 2.51–2.69 Å
La ×4 at 0.7535 0.6143 0.1253; neighbours 9 O at 2.31–2.72 Å
La ×4 at 0.7482 0.1165 0.3726; neighbours 9 O at 2.32–2.75 Å
La ×4 at 0.7506 0.3845 0.3753; neighbours 9 O at 2.33–2.74 Å
La ×4 at 0.7519 0.8865 0.1259; neighbours 9 O at 2.31–2.70 Å
La ×2 at 0.0000 0.6157 0.5000; neighbours 9 O at 2.51–2.73 Å
La ×2 at 0.0000 0.8846 0.5000; neighbours 9 O at 2.50–2.77 Å
La ×2 at 0.0000 0.8787 0.0000; neighbours 9 O at 2.46–2.82 Å
Co ×2 at 0.5000 0.7493 0.0000; neighbours 6 O at 1.81–2.04 Å
Co ×2 at 0.5000 0.7499 0.5000; neighbours 6 O at 1.86–2.05 Å
Co ×4 at 0.9996 0.7509 0.2504; neighbours 6 O at 1.86–2.05 Å
O ×4 at 0.3810 0.7497 0.0626; neighbours 1 Co at 1.81 Å, 1 Li at 1.96 Å, 4 La at 2.54–2.58 Å
O ×4 at 0.3782 0.7500 0.5647; neighbours 1 Co at 1.86 Å, 1 Li at 1.90 Å, 4 La at 2.52–2.56 Å
O ×4 at 0.3800 0.7491 0.8182; neighbours 1 Co at 1.82 Å, 1 Li at 1.95 Å, 4 La at 2.55–2.58 Å
O ×4 at 0.3791 0.7506 0.3135; neighbours 1 Co at 1.86 Å, 1 Li at 1.91 Å, 4 La at 2.51–2.56 Å
O ×2 at 0.5000 0.5867 0.5000; neighbours 1 Co at 2.05 Å, 5 La at 2.54–2.71 Å
O ×2 at 0.5000 0.5865 0.0000; neighbours 1 Co at 2.04 Å, 5 La at 2.61–2.72 Å
O ×2 at 0.5000 0.9073 0.0000; neighbours 1 Co at 1.98 Å, 1 Sr at 2.58 Å, 4 La at 2.69 Å
O ×2 at 0.5000 0.9130 0.5000; neighbours 1 Co at 2.05 Å, 5 La at 2.55–2.68 Å
O ×4 at 0.7457 0.9315 0.3710; neighbours 1 Li at 2.30 Å, 5 La at 2.32–2.77 Å
O ×4 at 0.7419 0.9307 0.8730; neighbours 5 La at 2.31–2.82 Å, 1 Li at 2.32 Å
O ×4 at 0.7504 0.0697 0.6264; neighbours 1 Li at 2.25 Å, 5 La at 2.33–2.75 Å
O ×4 at 0.7353 0.5700 0.8688; neighbours 1 Li at 2.22 Å, 4 La at 2.31–2.72 Å, 1 Sr at 2.87 Å
O ×4 at 0.8770 0.7515 0.3141; neighbours 1 Co at 1.86 Å, 1 Li at 1.90 Å, 4 La at 2.50–2.55 Å
O ×4 at 0.8783 0.7512 0.5633; neighbours 1 Co at 1.86 Å, 1 Li at 1.90 Å, 4 La at 2.50–2.55 Å
O ×4 at 0.8766 0.7525 0.8115; neighbours 1 Co at 1.86 Å, 1 Li at 1.90 Å, 3 La at 2.46–2.52 Å, 1 Sr at 2.57 Å
O ×4 at 0.8753 0.7528 0.0646; neighbours 1 Co at 1.87 Å, 1 Li at 1.90 Å, 3 La at 2.47–2.53 Å, 1 Sr at 2.58 Å
O ×4 at 0.9996 0.5874 0.2549; neighbours 1 Co at 2.05 Å, 4 La at 2.52–2.67 Å, 1 Sr at 2.73 Å
O ×4 at 0.9992 0.9131 0.7481; neighbours 1 Co at 2.04 Å, 5 La at 2.50–2.71 Å
Volume 711.3 Å³ per formula unit, formation energy −3.129 eV/atom
Back to the piece.
وَصِنَّبُرها بَعدَ المَقيظِ وَوَبرُها
12. No protected soul in the fray could contain
Garb for which predators feel its rough cloth
١٢. وَما أَحرَزَت نَفسَ المُدَجَّجِ في الوَغى
مُضَبِّرَةٌ يَستَأسِرُ الوَحشُ ضَبرُها
13. Or the reaper, harvest-ready, its weave
With a throat that silenced eloquent tongues
١٣. أَو النَثرَةُ الحَصداءُ قورِبَ نَسجُها
لَها حَلَقٌ هالَ الأَسِنَّةَ عَبرُها
(a data listing from elsewhere)
'''
Relaxed crystal structures (calculated, machine-learned potential, ±1.2 kcal/mol per atom)

### Sr5CaAl2O8F2
Space group Fmm2 (No. 42), 72 atoms in the conventional cell
Cell: a = 9.470 Å, b = 11.032 Å, c = 9.373 Å
Sr ×8 at 0.2500 0.2500 0.2540; neighbours 8 O at 2.74–2.85 Å, 2 F at 2.76 Å
Sr ×4 at 0.5000 0.0000 0.6642; neighbours 6 O at 2.43–2.63 Å, 2 F at 2.55 Å
Sr ×8 at 0.3325 0.5000 0.5000; neighbours 6 O at 2.43–2.66 Å, 2 F at 2.46 Å
Ca ×4 at 0.0000 0.5000 0.3272; neighbours 6 O at 2.34–2.64 Å, 2 F at 2.42 Å
Al ×8 at 0.5000 0.2498 0.0007; neighbours 4 O at 1.76–1.78 Å
O ×8 at 0.0000 0.3535 0.8571; neighbours 1 Al at 1.76 Å, 5 Sr at 2.43–2.80 Å
O ×8 at 0.0000 0.3529 0.1472; neighbours 1 Al at 1.78 Å, 1 Ca at 2.34 Å, 4 Sr at 2.66–2.81 Å
O ×16 at 0.3579 0.3529 0.9970; neighbours 1 Al at 1.76 Å, 4 Sr at 2.43–2.85 Å, 1 Ca at 2.64 Å
F ×8 at 0.2444 0.0000 0.7512; neighbours 1 Ca at 2.42 Å, 5 Sr at 2.46–2.76 Å
Volume 244.8 Å³ per formula unit, formation energy -1437 kcal/mol

### Ca2PbAlF9
Space group P-1 (No. 2), 26 atoms in the conventional cell
Cell: a = 5.338 Å, b = 5.340 Å, c = 12.149 Å, α = 91.89 °, β = 100.64 °, γ = 91.59 °
Ca ×2 at 0.9595 0.2406 0.3861; neighbours 8 F at 2.28–2.43 Å
Ca ×2 at 0.5493 0.2663 0.6138; neighbours 8 F at 2.29–2.45 Å
Al ×2 at 0.7996 0.7907 0.1828; neighbours 6 F at 1.79–1.84 Å
Pb ×2 at 0.7276 0.7189 0.8951; neighbours 8 F at 2.30–2.96 Å
F ×2 at 0.1474 0.9548 0.9030; neighbours 1 Al at 1.79 Å, 2 Pb at 2.52–2.92 Å
F ×2 at 0.2543 0.4513 0.7234; neighbours 1 Al at 1.80 Å, 2 Ca at 2.34–2.45 Å
F ×2 at 0.6319 0.9990 0.2661; neighbours 1 Al at 1.84 Å, 2 Ca at 2.38 Å, 1 Pb at 2.96 Å
F ×2 at 0.9623 0.5891 0.1002; neighbours 1 Al at 1.79 Å, 2 Pb at 2.36–2.70 Å
F ×2 at 0.0871 0.8893 0.2796; neighbours 1 Al at 1.81 Å, 2 Ca at 2.32–2.43 Å
F ×2 at 0.5029 0.6982 0.0947; neighbours 1 Al at 1.79 Å, 2 Pb at 2.53–2.90 Å
F ×2 at 0.7483 0.9927 0.4989; neighbours 4 Ca at 2.29–2.39 Å
F ×2 at 0.7495 0.4891 0.4952; neighbours 4 Ca at 2.29–2.34 Å
F ×2 at 0.7437 0.6140 0.7114; neighbours 2 Ca at 2.28 Å, 1 Pb at 2.30 Å
Volume 170.0 Å³ per formula unit, formation energy -1116 kcal/mol

### CaFe4Al8
Space group I4/mmm (No. 139), 26 atoms in the conventional cell
Cell: a = 8.724 Å, c = 5.049 Å
Ca ×2 at 0.5000 0.5000 0.5000; neighbours 12 Al at 2.96–3.20 Å, 8 Fe at 3.33 Å
Al ×8 at 0.5000 0.8389 0.5000; neighbours 4 Fe at 2.64 Å, 5 Al at 2.71–2.81 Å, 1 Ca at 2.96 Å
Al ×8 at 0.5000 0.2744 0.0000; neighbours 4 Fe at 2.53 Å, 6 Al at 2.71–2.78 Å, 2 Ca at 3.20 Å
Fe ×8 at 0.7500 0.7500 0.2500; neighbours 2 Fe at 2.52 Å, 8 Al at 2.53–2.64 Å, 2 Ca at 3.33 Å
Volume 192.2 Å³ per formula unit, formation energy -90 kcal/mol

### Ca8Al9Fe3H4Si12O52
Space group Pm (No. 6), 88 atoms in the conventional cell
Cell: a = 10.200 Å, b = 5.606 Å, c = 16.049 Å, β = 98.30 °
Ca: neighbours 9 to 10 O at 2.23–3.05 Å
Al: neighbours 6 O at 1.78–2.17 Å
Fe: neighbours 6 O at 1.88–2.23 Å
Si: neighbours 4 O at 1.56–1.67 Å
H: neighbours 1 O at 0.97 Å
O: neighbours 0 to 2 Si at 1.56–1.67 Å, 0 to 3 Al at 1.78–2.17 Å, 0 to 2 Ca at 2.23–3.05 Å, 0 to 1 Fe at 1.88–2.23 Å, 0 to 1 H at 0.97 Å
Volume 908.1 Å³ per formula unit, formation energy -6340 kcal/mol

### Ca4Al5FeH2Si6O26
Space group Pm (No. 6), 44 atoms in the conventional cell
Cell: a = 8.857 Å, b = 5.587 Å, c = 10.102 Å, β = 115.35 °
Ca ×1 at 0.2375 0.0000 0.8443; neighbours 9 O at 2.27–2.99 Å
Ca ×1 at 0.7553 0.5000 0.1503; neighbours 9 O at 2.29–2.96 Å
Ca ×1 at 0.3912 0.0000 0.5745; neighbours 10 O at 2.25–3.04 Å
'''
14. When a body is entrusted to it and exposed
To hyenas' eggs, no sword can rend its stitches
١٤. إِذا أودِعَتها جُثَّةٌ وَتَعَرَّضَت
لِبيضِ الظُبى لَم يُمكِنِ السَيفَ هَبرُها
15. The Banu Wabr and the Banu Babr were annihilated, yet no dear one
Nor eminent man remained whose kin would protect them
١٥. وَأَودَت بَنو وَبَرٍ وَبَبرٍ فَما حَمى
عَزيزٌ وَلا شُمٌّ تَوَقَّلَ وَبرُها
16. A man called Hizabr was named so auspiciously
Yet none of his nights remain during which he was named thus
١٦. وَقَد سُمِّيَ المَرءُ الهِزَبرَ تَفاؤُلاً
وَلَيسَ بِباقٍ في اللَيالي هِزَبرُها
17. Mishaps inflicted spirits with incurable wounds
Beyond what any healer in the land could suture
١٧. نَوائِبُ أَلقَت في النُفوسِ جَرائِحاً
عَصى كُلَّ آسٍ في البَريَّةِ سَبرُها
18. I have sustenance, so let the lucky enjoy Sirhind
With pearls or abundant gifts of musk
١٨. لِيَ القوتُ فَليَعمُر سَرنَديبَ حَظُّها
مِنَ الدُرِّ أَو يَكثُرُ بِغانَةَ تِبرِها